== Given ==
'''
Conformers (calculated, isolated molecules, atoms numbered as in the SMILES, hydrogens last, machine-learned potential, ±0.1 kcal/mol):

CN(C)C[C@@H](O)[C@H](O)[C@H]1CO1

conformer: shape, ΔE (kcal/mol)
- 1: C1-N2-C4-C5 74°; N2-C4-C5-O6 45°; C4-C5-O6-H21 -26°; C4-C5-C7-O8 -68°; C5-C7-O8-H23 -41°; hydrogen bond O6-H···N2 2.06 Å; hydrogen bond O8-H···O6 2.13 Å, 0.00
- 2: C1-N2-C4-C5 -163°; N2-C4-C5-O6 46°; C4-C5-O6-H21 -27°; C4-C5-C7-O8 -174°; C5-C7-O8-H23 44°; hydrogen bond O6-H···N2 2.07 Å; hydrogen bond O8-H···O6 2.16 Å, 0.45
- 3: C1-N2-C4-C5 77°; N2-C4-C5-O6 52°; C4-C5-O6-H21 -34°; C4-C5-C7-O8 64°; C5-C7-O8-H23 -173°; hydrogen bond O6-H···N2 2.15 Å; hydrogen bond O8-H···O11 2.26 Å, 1.21
- 4: C1-N2-C4-C5 92°; N2-C4-C5-O6 -67°; C4-C5-O6-H21 94°; C4-C5-C7-O8 -74°; C5-C7-O8-H23 52°; hydrogen bond O6-H···O8 2.14 Å; hydrogen bond O8-H···N2 1.93 Å, 1.37

FC(F)[C@@H]1CC[C@@H]2CN[C@@H]3NCNC[C@]23[C@@H]1/C=C/C1CCCC1

- 1: F1-C2-C4-C5 50°; C15-C16-C17-C18 116°; C17-C18-C19-C20 0°, 0.00
- 2: F1-C2-C4-C5 -55°; C15-C16-C17-C18 124°; C17-C18-C19-C20 -123°, 0.32
- 3: F1-C2-C4-C5 -177°; C15-C16-C17-C18 117°; C17-C18-C19-C20 122°, 1.59
- 4: F1-C2-C4-C5 -56°; C15-C16-C17-C18 123°; C17-C18-C19-C20 119°, 2.59
- 5: F1-C2-C4-C5 48°; C15-C16-C17-C18 114°; C17-C18-C19-C20 -2°, 3.22

FC(F)[C@@H]1CC[C@@H]2CN[C@H]3NCNC[C@@]23[C@@H]1/C=C/C1CCCC1

- 1: F1-C2-C4-C5 -60°; C15-C16-C17-C18 116°; C17-C18-C19-C20 2°; C2 on C4 equatorial; C8 on C7 axial; C14 on C15 axial; C10 on C15 equatorial; C17 on C16 axial; N9 on C10 equatorial; C16 on C15 equatorial; C7 on C15 axial, 0.00
- 2: F1-C2-C4-C5 44°; C15-C16-C17-C18 110°; C17-C18-C19-C20 -2°; C2 on C4 equatorial; C8 on C7 axial; C14 on C15 axial; C10 on C15 equatorial; C17 on C16 axial; N9 on C10 equatorial; C16 on C15 equatorial; C7 on C15 axial, 1.62
- 3: F1-C2-C4-C5 -179°; C15-C16-C17-C18 119°; C17-C18-C19-C20 -2°, 2.28
- 4: F1-C2-C4-C5 174°; C15-C16-C17-C18 111°; C17-C18-C19-C20 2°; C2 on C4 equatorial; C8 on C7 axial; C14 on C15 axial; C10 on C15 equatorial; C17 on C16 axial; N9 on C10 equatorial; C16 on C15 equatorial; C7 on C15 axial, 2.64
- 5: F1-C2-C4-C5 -73°; C15-C16-C17-C18 112°; C17-C18-C19-C20 113°, 3.12

FC(F)(F)Oc1conn1

- 1: F1-C2-O5-C6 60°; C2-O5-C6-C7 0°, 0.00
- 2: F1-C2-O5-C6 61°; C2-O5-C6-C7 -180°, 0.84

CSc1ccc2c(OC(C)=O)c[nH]c2c1

- 1: C1-S2-C3-C4 -70°; C6-C7-O8-C9 179°; C7-O8-C9-C10 -179°, 0.00
- 2: C1-S2-C3-C4 66°; C6-C7-O8-C9 180°; C7-O8-C9-C10 -178°, 0.02
- 3: C1-S2-C3-C4 -177°; C6-C7-O8-C9 65°; C7-O8-C9-C10 -179°, 1.27
- 4: C1-S2-C3-C4 -70°; C6-C7-O8-C9 67°; C7-O8-C9-C10 -178°, 1.54

Cc1ccc(C[C@@H](Br)P(C)C)cc1

- 1: C4-C5-C6-C7 83°; C5-C6-C7-Br8 -78°; C6-C7-P9-C10 171°, 0.00
- 2: C4-C5-C6-C7 -103°; C5-C6-C7-Br8 66°; C6-C7-P9-C10 -71°, 0.30
- 3: C4-C5-C6-C7 -77°; C5-C6-C7-Br8 164°; C6-C7-P9-C10 -177°, 0.88
- 4: C4-C5-C6-C7 106°; C5-C6-C7-Br8 178°; C6-C7-P9-C10 86°, 1.09
- 5: C4-C5-C6-C7 -101°; C5-C6-C7-Br8 66°; C6-C7-P9-C10 72°, 1.33
'''

== Exercise ==
Which lines before this have "C2-O5-C6-C7" in them? List them unchanged.

== Solution ==
- 1: F1-C2-O5-C6 60°; C2-O5-C6-C7 0°, 0.00
- 2: F1-C2-O5-C6 61°; C2-O5-C6-C7 -180°, 0.84

words Alexa Wang

Are you a new business owner who would like to up their fraud security protection? Perhaps you are a long time business owner who has had issues with fraud in the past? Fraud is an incredibly common crime, and is the most common type of white collar crime.
Most types of fraud do not involve large sums of money, and sometimes go unnoticed by business owners. For this reason it is important that you do your due diligence to ensure that you are not a victim of any fraud. Contained in this article are a number of viable strategies to make sure that you are able to closely monitor your business to ensure that you are not being taken advantage of by your clients, would be fraudsters, or employees. Don’t take any unnecessary risks, do your part to make sure that you aren’t putting yourself at risk.
Assess Your Risks
One thing you can do for yourself and your business is to assess your risks. This means you need to closely examine the types of activities you participate in and how they might expose you to new risks or make you more exposed. Be sure to include your employees in the process to make sure they are also aware of the ways in which they might put your business at risk.
Spread Out The Responsibilities
Another way that you can help protect yourself and your business from being exposed to fraud is by making sure that you spread out the responsibilities amongst yourself and your employees. By not keeping all your eggs in one figurative basket, you can make sure that any fraud that you fall victim to is localized and doesn’t affect every aspect of your business.
Be Aware Of The Risks
One of the best things you can do to protect yourself from fraud is to learn how to think like a person who is trying to commit fraud. This means researching the various types of tools and strategies that hackers and criminals have been using to commit fraud in modern times. There are a lot of ways that hackers are using modern technology to defraud and steal information from people. These can include attacks on your phone and computer, such as sim hijacking which is quite unknown to many. A lot of business owners tend to learn about such schemes only after they have already been compromised. Although, knowing is just half the battle. Placing security measures as a precautionary measure is advised if you truly wish to have peace of mind that your business is protected.
Get To Know Your Employees

By getting to know your employees and building personal relationships with them, you can help ascertain if any of them has the potential to defraud you or your business. This can mean that you have personal meetings with your employees during or after work hours. Another way to accomplish this is by creating team-building activities to help everyone get to know each other better.
Keep An Eye On Your Business Bank Accounts
If you closely watch your business and expense accounts, then you will be able to quickly spot any instances of fraud the second they take place. IF you consistently closely monitor your bank account, you will be aware of unusual purchases or charges when you see them.
Train Your Employees
By training your employees to spot and detect potential instances of fraud you will decrease the chances that your business will fall victim to fraudulent activity. This can be a cheap and easy solution to what can lead to huge and expensive problems.
Investigate Every Small Case
By taking every single small case of potential fraud seriously, you can ensure that you are sending the message to your employees that you take the issue seriously. This can help dissuade any future attempts to defraud your company, and also show where you need to tighten up your own security.
Get Expert Help
If you are struggling with a serious case of fraud in your business or workplace then it is recommended that you seek professional help from a third party. This will help eliminate any conflicts of interest and make sure that you go through the proper legal channels when investigating a potential fraud case.
I can only hope that this article has been helpful and informative regarding the types of actions you can take to prevent fraud in your business. It is always a good idea to inform yourself about the different ways that criminals are using technology to defraud businesses and individuals. By utilizing the tips and tricks in this article, you will be well on your way to protecting yourself from unnecessary risks of falling victim to fraud.